[Task]
Count the lines further on that hold "MgMo2S4"?

[Data]
____________
Crystal structures (computed, ±0.07 eV per atom)

MgVO3
Space group Pm-3m (No. 221), 5 atoms in the conventional cell
Cell: a = 3.717 Å
Mg ×1 at 0.5000 0.5000 0.5000
V ×1 at 0.0000 0.0000 0.0000
O ×3 at 0.0000 0.0000 0.5000
Volume 51.3 Å³ per formula unit, formation energy -11.70 eV per formula unit

---

MgMo2S4
Space group R-3m (No. 166), 21 atoms in the conventional cell
Cell: a = 3.158 Å, c = 43.920 Å
Mg ×3 at 0.6667 0.3333 0.3333
Mo ×6 at 0.3333 0.6667 0.4303
S ×6 at 0.6667 0.3333 0.4658
S ×6 at 0.6667 0.3333 0.2722
Volume 126.4 Å³ per formula unit, formation energy -5.71 eV per formula unit

---

AcAu2Pb
Space group Fm-3m (No. 225), 16 atoms in the conventional cell
Cell: a = 7.351 Å
Ac ×4 at 0.0000 0.0000 0.5000
Pb ×4 at 0.0000 0.0000 0.0000
Au ×8 at 0.2500 0.2500 0.7500
Volume 99.3 Å³ per formula unit, formation energy -2.27 eV per formula unit

---

Cr2P3O12
Space group P-1 (No. 2), 34 atoms in the conventional cell
Cell: a = 8.077 Å, b = 8.140 Å, c = 8.164 Å, α = 61.94 °, β = 62.21 °, γ = 60.34 °
Cr ×2 at 0.1337 0.6430 0.0930
Cr ×2 at 0.3430 0.8746 0.4191
P ×2 at 0.9811 0.7408 0.7371
P ×2 at 0.7501 0.9676 0.2502
P ×2 at 0.4437 0.5395 0.2604
O ×2 at 0.1552 0.7497 0.5491
O ×2 at 0.0732 0.6544 0.8992
O ×2 at 0.5304 0.9919 0.3093
O ×2 at 0.1128 0.3953 0.2354
O ×2 at 0.7988 0.9716 0.4073
O ×2 at 0.8104 0.9431 0.7455
O ×2 at 0.5009 0.6929 0.2520
O ×2 at 0.4848 0.6677 0.6103
O ×2 at 0.5593 0.5282 0.0228
O ×2 at 0.7931 0.1331 0.0609
O ×2 at 0.7740 0.3899 0.7224
O ×2 at 0.8735 0.7650 0.2170
Volume 196.0 Å³ per formula unit, formation energy -35.87 eV per formula unit

---

Na3Mn2C2P2O14
Space group Pc (No. 7), 46 atoms in the conventional cell
Cell: a = 5.171 Å, b = 6.254 Å, c = 17.944 Å, β = 91.04 °
Na ×2 at 0.2250 0.2110 0.8794
Na ×2 at 0.7854 0.7529 0.6127
Na ×2 at 0.7831 0.2621 0.6097
Mn ×2 at 0.7817 0.5153 0.8285
Mn ×2 at 0.2327 0.0143 0.6785
P ×2 at 0.7066 0.0126 0.7859
P ×2 at 0.2814 0.5100 0.7194
C ×2 at 0.7021 0.5003 0.9566
C ×2 at 0.3000 0.0004 0.5420
O ×2 at 0.3051 0.0107 0.9743
O ×2 at 0.9306 0.5071 0.9265
O ×2 at 0.5234 0.5058 0.9036
O ×2 at 0.7866 0.2056 0.8350
O ×2 at 0.7849 0.8146 0.8318
O ×2 at 0.4101 0.0219 0.7729
O ×2 at 0.1274 0.4956 0.7910
O ×2 at 0.8391 0.0171 0.7112
O ×2 at 0.5763 0.5110 0.7381
O ×2 at 0.2098 0.7067 0.6738
O ×2 at 0.2206 0.3213 0.6680
O ×2 at 0.4979 0.0056 0.5873
O ×2 at 0.0795 0.0076 0.5797
O ×2 at 0.6625 0.5100 0.5236
Volume 290.1 Å³ per formula unit, formation energy -48.20 eV per formula unit

---

Er3In
Space group Pm-3m (No. 221), 4 atoms in the conventional cell
Cell: a = 4.746 Å
Er ×3 at 0.5000 0.0000 0.5000
In ×1 at 0.0000 0.0000 0.0000
Volume 106.9 Å³ per formula unit, formation energy -1.36 eV per formula unit

---

Crystal structure (±0.05 eV/atom)

### Nd2RhSn4
Space group Amm2 (No. 38), 14 atoms in the conventional cell
Cell: a = 4.469 Å, b = 4.516 Å, c = 17.177 Å
Nd ×2; neighbours 10 Sn at 3.20–3.36 Å, 1 Rh at 3.57 Å, 6 Nd at 4.22–4.52 Å
Nd ×2; neighbours 10 Sn at 3.36–3.74 Å, 4 Rh at 3.49 Å, 6 Nd at 4.22–4.52 Å
Sn ×2; neighbours 1 Rh at 2.54 Å, 2 Sn at 2.93 Å, 6 Nd at 3.36 Å
Sn ×2; neighbours 2 Sn at 2.93 Å, 6 Nd at 3.23–3.74 Å
Sn ×2; neighbours 2 Rh at 2.59 Å, 4 Sn at 3.18 Å, 4 Nd at 3.22–3.51 Å
Sn ×2; neighbours 2 Rh at 2.57 Å, 4 Sn at 3.18 Å, 4 Nd at 3.20–3.53 Å
Rh ×2; neighbours 5 Sn at 2.54–2.59 Å, 5 Nd at 3.49–3.57 Å
Volume 173.3 Å³ per formula unit, formation energy -0.801 eV/atom
____________

[Answer]
1